
Migrants, Displaced People and Refugees

War, economic crisis and climate change can trigger mass migrations of people. Pulitzer Center grantee stories tagged with “Migrants, Displaced People and Refugees” feature reporting that covers refugees, migrants and internally displaced people. Use the Pulitzer Center Lesson Builder to find and create lesson plans on migrants, displaced people and refugees.


A Family Divided

-- a table of results --
<<<
## Crystal structure (calculated, ±0.05 eV/atom)

Ho3Pd2
Space group P4/mbm (No. 127), 10 atoms in the conventional cell
Cell: a = 7.670 Å, c = 3.886 Å
Ho ×4 at 0.1633 0.3367 0.5000; neighbours 6 Pd at 2.94–3.00 Å, 11 Ho at 3.47–4.06 Å
Ho ×2 at 0.5000 0.5000 0.0000; neighbours 4 Pd at 2.99 Å, 10 Ho at 3.47–3.89 Å
Pd ×4 at 0.8669 0.3669 0.0000; neighbours 1 Pd at 2.89 Å, 8 Ho at 2.94–3.00 Å
Volume 114.3 Å³ per formula unit, formation energy -0.763 eV/atom
Same arrangement of atoms: Ta3Ga2, Gd3Pd2, Hf3Si2, Dy3Pd2


Crystal structure (calculated, machine-learned potential, ±0.03 eV/atom)

### Na4ZnSi2GeSO12
Space group Cc (No. 9), 84 atoms in the conventional cell
Cell: a = 14.268 Å, b = 10.032 Å, c = 8.771 Å, β = 125.63 °
Na ×4 at 0.0122 0.4173 0.2187; neighbours 6 O at 2.31–2.71 Å
Na ×4 at 0.2986 0.4533 0.8711; neighbours 6 O at 2.22–3.01 Å
Na ×4 at 0.2410 0.9364 0.6633; neighbours 7 O at 2.23–3.04 Å
Na ×4 at 0.2740 0.2187 0.4959; neighbours 5 O at 2.27–2.84 Å
Zn ×4 at 0.4385 0.3224 0.3637; neighbours 4 O at 1.86–2.08 Å
Si ×4 at 0.0046 0.0772 0.2484; neighbours 4 O at 1.58–1.65 Å
Si ×4 at 0.3490 0.1603 0.9901; neighbours 4 O at 1.57–1.72 Å
Ge ×4 at 0.0925 0.1817 0.6351; neighbours 4 O at 1.74–1.79 Å
S ×4 at 0.6243 0.1310 0.5176; neighbours 4 O at 1.46–1.52 Å
O ×4 at 0.4165 0.5042 0.2748; neighbours 1 Si at 1.58 Å, 1 Zn at 1.94 Å, 2 Na at 2.32–2.95 Å
O ×4 at 0.5158 0.0689 0.4597; neighbours 1 S at 1.46 Å, 2 Na at 2.31–2.58 Å
O ×4 at 0.3412 0.2251 0.1455; neighbours 1 Si at 1.57 Å, 1 Zn at 1.86 Å, 1 Na at 2.23 Å
O ×4 at 0.0732 0.0244 0.6960; neighbours 1 Si at 1.65 Å, 1 Ge at 1.74 Å, 1 Na at 2.72 Å
O ×4 at 0.9707 0.2851 0.5176; neighbours 1 Si at 1.70 Å, 1 Ge at 1.75 Å
O ×4 at 0.0981 0.2323 0.9276; neighbours 1 S at 1.52 Å, 1 Zn at 2.08 Å, 1 Na at 2.53 Å
O ×4 at 0.4455 0.3090 0.5902; neighbours 1 Si at 1.61 Å, 1 Zn at 1.94 Å, 3 Na at 2.27–3.01 Å
O ×4 at 0.3320 0.9963 0.4751; neighbours 1 Si at 1.58 Å, 4 Na at 2.34–2.70 Å
O ×4 at 0.1974 0.3496 0.2229; neighbours 1 S at 1.48 Å, 4 Na at 2.34–3.04 Å
O ×4 at 0.1077 0.1444 0.4509; neighbours 1 Si at 1.65 Å, 1 Ge at 1.79 Å, 2 Na at 2.29–2.70 Å
O ×4 at 0.1781 0.5474 0.4527; neighbours 1 S at 1.46 Å, 2 Na at 2.22–2.42 Å
O ×4 at 0.2393 0.2314 0.7831; neighbours 1 Si at 1.72 Å, 1 Ge at 1.78 Å, 2 Na at 2.35–2.84 Å
Volume 255.1 Å³ per formula unit, formation energy -2.284 eV/atom


Crystal structures (±0.05 eV/atom)

Zr9Ti3P4
Space group Pmm2 (No. 25), 16 atoms in the conventional cell
Cell: a = 3.418 Å, b = 3.684 Å, c = 25.239 Å
Zr ×1; neighbours 4 P at 2.62 Å, 2 Ti at 3.16 Å, 9 Zr at 3.20–3.80 Å
Zr ×1; neighbours 4 P at 2.64 Å, 6 Ti at 3.08–3.19 Å, 4 Zr at 3.42–3.68 Å
Zr ×1; neighbours 4 P at 2.63 Å, 6 Ti at 3.09–3.18 Å, 4 Zr at 3.42–3.68 Å
Zr ×1; neighbours 4 P at 2.64 Å, 4 Ti at 3.07 Å, 6 Zr at 3.39–3.68 Å
Zr ×1; neighbours 13 Zr at 3.07–3.68 Å
Zr ×1; neighbours 14 Zr at 3.09–3.80 Å
Zr ×1; neighbours 2 P at 2.65 Å, 11 Zr at 3.17–3.69 Å
Zr ×1; neighbours 14 Zr at 3.07–3.69 Å
Zr ×1; neighbours 1 P at 2.73 Å, 13 Zr at 3.10–3.68 Å
Ti ×1; neighbours 3 P at 2.50–2.58 Å, 6 Zr at 3.08–3.16 Å, 4 Ti at 3.42–3.68 Å
Ti ×1; neighbours 3 P at 2.49–2.58 Å, 6 Zr at 3.09–3.19 Å, 4 Ti at 3.42–3.68 Å
Ti ×1; neighbours 3 P at 2.49–2.59 Å, 6 Zr at 3.07–3.18 Å, 4 Ti at 3.42–3.68 Å
P ×1; neighbours 2 Ti at 2.50 Å, 5 Zr at 2.62–2.73 Å
P ×1; neighbours 3 Ti at 2.49–2.58 Å, 4 Zr at 2.64 Å
P ×1; neighbours 3 Ti at 2.49–2.58 Å, 4 Zr at 2.63 Å
P ×1; neighbours 1 Ti at 2.59 Å, 6 Zr at 2.64 Å
>>>
-- end --

After Motel 6 gave his name to immigration agents, a Vancouver, Wash., man’s family was torn apart. The Columbian reports from the U.S.-Mexico border, where the family is navigating a life divided.

Refugee Boom and Bust: A Global Gold Rush

From smugglers in Agadez, to factory owners in Turkey, to the Italian and Nigerian mafias in Italy, and small business owners in Greece, people making a killing off the global migrant crisis.

The Missing Migrants: Families Search for Answers

For years Central Americans have transited Mexico en route to the United States, many are never heard from again. In a country teeming with the disappeared, Central American mothers search for theirs.

Finding Home

Following the lives of four Syrian refugee mothers and their babies from the day these women gave birth through their newborns’ all-important milestones: first smiles, first meals, first steps.

The Gulf Art War

The world’s leading architects, the most vulnerable laborers, and a movement of concerned artists converge on a man-made island in the Persian Gulf called Saadiyat, which means “happiness” in Arabic.

Guna Yala Sinking

The sea level rise clock ticks loudly for those who call the Guna Yala islands of Panama home. Will a pending migration to the mainland serve as a model of progressive climate change adaptation?

Cuba After Fidel

While many in Cuba mourn the passing of Fidel Castro, others are more than ready for change.

Mexico Considers Trump

Donald Trump has targeted Mexico more than any other country, promising to build a wall, deport millions of Mexicans from the U.S., and cancel NAFTA. PBS NewsHour examines how Mexico is responding.

Traces of Exile

As 21st century refugees cross Europe with their smartphones, they've left behind a trail of digital breadcrumbs documenting their exile.

The End of Europe

Examining the cultural, historical, and political meanings of Europe by traveling along its geographical border with Asia.

Are Refugees Welcome in Europe?

What follows is numbers from a calculation that someone left in the page.
/*
# Crystal structures (calculated, ±0.05 eV/atom)

### Zr3Cl
Space group P-1 (No. 2), 8 atoms in the conventional cell
Cell: a = 5.186 Å, b = 6.152 Å, c = 6.625 Å, α = 117.28 °, β = 91.19 °, γ = 112.39 °
Zr ×2 at 0.8722 0.2287 0.9816; neighbours 1 Cl at 2.49 Å
Zr ×2 at 0.5401 0.5881 0.8034; neighbours 2 Cl at 2.47–2.67 Å
Zr ×2 at 0.8624 0.2026 0.4219; neighbours 3 Cl at 2.62 Å
Cl ×2 at 0.3369 0.1461 0.4329; neighbours 6 Zr at 2.47–2.67 Å
Volume 84.3 Å³ per formula unit, formation energy -0.398 eV/atom

### MgDy4Ru
Space group F-43m (No. 216), 96 atoms in the conventional cell
Cell: a = 13.584 Å
Dy ×16 at 0.0945 0.5945 0.0945; neighbours 3 Ru at 2.81 Å, 9 Dy at 3.45–3.67 Å, 3 Mg at 3.51 Å
Dy ×24 at 0.9379 0.7500 0.2500; neighbours 2 Ru at 2.75 Å, 2 Mg at 3.51 Å, 10 Dy at 3.59–3.67 Å
Dy ×24 at 0.8107 0.0000 0.0000; neighbours 2 Mg at 3.29 Å, 2 Ru at 3.45 Å, 10 Dy at 3.45–3.64 Å
Mg ×16 at 0.3294 0.8294 0.3294; neighbours 3 Mg at 3.05 Å, 9 Dy at 3.29–3.51 Å
Ru ×16 at 0.3886 0.3886 0.3886; neighbours 9 Dy at 2.75–3.45 Å
Volume 156.6 Å³ per formula unit, formation energy -0.223 eV/atom
Same arrangement of atoms: Ho4PtCd, Tb4PtCd, Dy4PdCd, Er4RhIn
*/

The crisis in Europe has created entire towns of refugees in rural Germany and prompted an epidemic of xenophobic arson attacks across the country.

Gender Lens: Refugees and Migration

Journalists and activists joined together for a conversation on the impact of gender and gender roles on the refugee experience—exploring how the most vulnerable are affected and how they cope.